After implementation, the system was test by the monitor program, which was developed in 631 research institute.
A place in a computer program usually specified by an instruction where its execution may be interrupted by external intervention or by a monitor program.
A software system which matches the control system is developed, which includes the model-slice program, motion-test program, prototyping program and monitor program.
The content meets wants: the civil trial monitor program is one kind of relief procedure which for the correction misjudged law case, the guarantee lawsuit fair sets up.
Our country present "Civil procedure law" to "the Civil procedure law (Implementation)" the trial monitor program stipulated that has made some supplements and the consummation.
The system consists of upper computer software, RS232-485 converter, every kind of modules and cables. And finally the monitor program is designed with the sequential query mode.
In addition, updated power monitoring chip of X5045 is used not only to monitor program against the program running over, but also to store data and important parameters when power is off.
[a data listing, not part of this article]
A distorted molecule, calculated forces (kcal/mol/Å, ±0.2) and positions (Å). Atoms in the order of the SMILES, hydrogens last

O=C(O)[C@@H]1C[C@H]1/C=C\C1CC1

Energy above the relaxed shape: 13.3 kcal/mol

23
forces, positions
O -67.8 -40.7 92.2 1.700 -2.365 -1.978
C 116.3 65.4 -154.2 0.986 -2.838 -0.964
O -4.1 -35.8 40.7 1.474 -3.821 -0.289
C -37.5 -0.8 27.6 -0.260 -2.283 -0.624
C 2.0 2.5 -1.2 -1.144 -1.681 -1.684
C 0.0 1.7 -2.3 -0.452 -0.773 -0.724
C -0.4 -1.8 0.0 -1.222 -0.105 0.340
C 0.7 1.4 0.8 -0.906 1.056 0.924
C 0.3 -0.7 -0.7 0.271 1.893 0.646
C -0.2 0.4 0.0 0.120 3.395 0.708
C -0.5 -0.1 1.0 0.875 2.681 1.784
H -2.8 8.3 -6.6 2.335 -4.081 -0.640
H -7.6 3.5 2.2 -0.720 -2.790 0.210
H 1.2 -0.6 0.5 -0.764 -1.718 -2.693
H 0.0 -0.8 0.9 -2.207 -1.824 -1.563
H 0.4 -1.7 -0.1 0.409 -0.257 -1.121
H -0.3 -0.1 0.2 -2.125 -0.613 0.660
H 0.0 -0.2 -0.5 -1.575 1.436 1.691
H -0.2 0.1 0.1 0.970 1.522 -0.089
H -0.1 0.0 0.2 -0.861 3.778 0.947
H 0.0 -0.1 -0.1 0.679 3.982 -0.004
H 0.2 0.0 0.0 1.949 2.781 1.807
H 0.3 0.1 -0.5 0.404 2.581 2.751
We also examined a program with which you can start and stop servers and monitor their progress, as well as view all the notifications sent through the system.
In Part 1, we introduced the concept of a transaction processing monitor (TPM), a program that coordinates the execution of distributed transactions on behalf of an application.
A special program called a trigger monitor receives the trigger message from the queue manager, reads the process definition, and then runs the command line task specified there.
The World food Program has a policy of only distributing food in areas where it can monitor distribution to ensure food reaches the most needy.
Also, programs that monitor system state or provide system login should run at high RT priority so that the program is allowed to preempt the problematic threads.
Take Senegal, where a community program is planning to monitor child nutrition using ICT-text messages on children’s weight and health.
It plans to launch a pilot surveillance program to monitor bee-health at the beginning of next year.
The Perl code is necessary because the trigger monitor assumes the program to be started has been written for triggering and passes the entire TMC2 trigger message as a parameter.
You can use the techniques described in this article to enhance the authentication options of your existing Perl applications or monitor the mouse usage in an existing program.
As described, this program will monitor the current typing patterns and lock the screen when the signature differs from that recorded in the keystroke.signatures file.
如述,此程序将监视当前的键入模式并在签名不同于keystroke. signatures文件中记录的内容时锁定屏幕。
For runtime errors, Eclipse lets you set breakpoints, monitor variables, manually change variables, and step through program execution by line or method.
The booster program is also working with its partners to develop a system to monitor the progress of malaria-control efforts, given the strong result-focus of the Program. says Pierre-Louis.
另外,基于该方案非常重视结果,“推动方案”正在与合作伙伴一道建立一个监控疟疾防治工作进展的体制,Pierre- Louis说。
The simplest use replaces the traditional cat utility with pv to feed bytes to another program and measure overall throughput. For instance, you can use pv to monitor a lengthy compress operation
The debug monitor provides a set of primitive commands to view and modify memory locations and registers, create and remove breakpoints, and execute your program.
This study is part of efforts by the U.S. Geological Survey's National Water-Quality Assessment Program to monitor the quality of the nation's groundwater and surface water.
A qualified host must have tacit cooperation with the monitor, can communicate with the monitor, clear squad leader program, squad leader can not command at the scene, will not form downtime.
Monitor whether the beneficiary USES the grant according to the plan and in case of a breach, warn the beneficiary and inform to the livelihoods program manager.
Before testing the application, start a program called cicstail to monitor the cics call so you can be sure that the COBOL program gets invoked. To run this program, open a command window and execute.
The third work of this paper is introducing the slope limit analysis program EMU into the analysis of slope monitor data.
The third work of this paper is introducing the slope limit analysis program EMU into the analysis of slope monitor data.